Bitcoin Redpill

Daily reminder that the highest form of Jewish power is their dominance over the international banking industry.

Elite Jewish banking cartels literally issue money on credit to governments and banks globally and that money is distributed by way of usury fractional reserve lending.

The international monetary system has been irreparably broken by generations of systemic abuse by an elite union of old-world (((families))) who have slowly convinced governments to convince their people that usury fractional reserve lending of currency that isn't backed by valuable reserves at absolutely brutal interest rates is either beneficial or in any way sustainable.


Your beloved Capitalism is actually Jewish Creditism. There is no more capital. It is almost entirely credit, and that credit is itself backed by nothing other than, essentially, your fear of losing it.

Daily reminder that Bitcoin subverts the global banking racket by establishing a currency and an infrastructure via which to exchange it that is resistant to efforts on behalf of the Illuminati to destroy or control it.

Bitcoin was literally designed to become stronger the more it is attacked.

Whether or not you have a technical issue with Bitcoin's fundamental code is of less significance than the actual idea of taking power away from the cultural marxist Zionists that have spent a thousand years developing a system that conditions us to complacently accept our positions as sub-Jews.

And we are sub-Jews so long as Jews control the money.

Put your dollars in bitcoin user, not because of muh gains and muh lambos,

do it to contribute to your own freedom.

They're going to dominate the blockchain, you dolt. It's a handful of programmers forcing out the 'updates'.

So they can own 90% of Congress and Hollywood, but they can't get to these precious neckbeards?

You were all dumb for ever supporting a crypto monoculture in the first place. Now that shit is locked in.

Mining is full lottery-tier now. Not something that can be a profitable business any longer. You can't compete with the dorm roomers, the botnets and the ching chongs. You literally have to be stealing electricity to pull any profits.

what does 'controlling the blockchain' literally entail?


What happens if, say, a massive solar flare hits Earth, knocking out power for several months...
How much will Bitcoin be worth?
How usable will it be?

If one were to move somewhere with limited to no internet access, how can Bitcoin be used to pay for goods and/or services?

NOT shilling for the kikes or whatever I will be accused of. Merely asking a few hypothetical questions.

the point of mining isnt to make a profit,

if the difficulty adjusts,
the profit will go down,

and the hashrate will follow the money.

the strongest chain will survive

>solar flare

name one time the entire internet has gone down for even an hour.

the entire internet.

>no internet access

Bitcoin require the internet. right now there is no way around it. coins can be kept offline however their location and configuration is kept in a distributed database across the internet.

Weird, because i remember bitcoin was pretty popular in israel way before I heard it on the goyim media. I started to mine bitcoins back in 2013 when it was easy with your own processor.

ok I agree the solar flare thing is far-fetched.

say I want to move to somewhere out in the sticks, where satellite internet is the best connection possible. somewhere where no Wal-Marts (assuming they'll accept crypto-currency in the future) exist. somewhere where "Bill's General Store" and "Gary's Hardware" are still the biggest stores in town.

How will Bitcoin ever replace a physical currency? (Not just Rothschild money either, I'm saying gold or silver-backed currency)

>the point of mining isnt to make a profit,

It most certainly is the point. It costs money to mine you stupid commieleaf.

Mining is the very thing that keeps the blockchain so secure. If there were not so many independent actors trying to solve the hashkey at one time, an double spend exploit would be script-kiddie stuff.

So as I said, lottery-tier. Most people are mining just to keep the bitcoins they already mined and profited from secure.

And the strongest chain is the only chain. That's the point. Read the whitepaper.

how does the physical coin aspect of it even work? who mints them?

If one Bitcoin is worth $5,000 Rothschild dollars, and I only own fractions of one Bitcoin, are smaller denominations minted? What are said coins backed in?

If there is a massive solar flare or EMP attack, you've got bigger problems then just your missing Bitcoin. BTC can only go down if the entire internet goes down, but the government and banks also need the internet to stay up. And as long as internet is running in some other country, then the blockchain is recoverable and so is your bitcoin.

If power goes out everywhere and stays that way, you'll need guns and ammo. Months, people might accept your USD and gold. Price of bitcoin would probably tank tbqhwyf.

its the same for money and you can convert some hundreds to dollars for random shit

There are no physical properties to BTC besides the hardware, paper, or brain wallet it's stored on. Exchanging BTC using paper stubs is feasible but pretty much full retard because it'd still require internet connection to verify the amount on the wallet.

Control of 51% of the network

There are several possible technical exploits, all currently assumed to be prohibitively expensive.

You could apply sufficient processing power to the network to acquire 51% of all processing power at any given moment and impose a fraudulent blockchain on everyone. Without quantum computing or full global communism, it's unlikely this can succeed.

You can also orchestrate a collusion between 51% of the mining power and accomplish same. As mining farms are increasingly moving to dedicated third world farms, managed mining pools, and illegal botnets running in the background of corporate hardware, this will become more feasible. Last I checked, it was already true the top five mining pools had nearly a third of all mining capacity.

But what I was referring to is the code. They change the code all the time. And it's the same 'Bitcoin Foundation' orchestrating the changes every fucking time. If the Jews attack, they will attack here. It's only a dozen or so people to 'compromise'. Then you will get an 'update' that's as good and necessary as fluoride in the water supply.

this will not ever happen

> hard fork

There is no physical coin aspect. For a coin to be kept offline it needs to be on a hardware wallet (trezor or nano ledger s) or a paper wallet (printed with public/private keys). The smaller denominations are called Satoshi's. 1 satoshi is 0.00000001 BTC. The coins are backed by being a trustless means of exchange. Meaning a 3rd party is not necessary and all exchanges can be verifies within the blockchain by everyone.

if you move to a region where there is not internet, but there is still economic activity, i'd be curious to know where that is.

granted there are a lot of rural areas that have no direct internet access, true.

the idea is that by the time bitcoin becomes a serious contender as a reserve currency, or even a national or widely adopted currency,

Bill and Gary will accept it as payment.

during the adoption phase, yeah there are gaps. there is a huge knowledge gap (these threads are a good example of that), there are utility gaps, and there is a lot of fear, uncertainty and doubt coming from the top down because of how disruptive bitcoin's potential is.

the truth is,

is that governemtns are banning cash.

in France, it is illegal to spend 1000 Euros in cash. illegal.

Bill and Gary will slowly be forced to use the Jewish bankster's infrastructure, which will only serve to control them and prop up the Illuminati.

if Bill and Gary can accept Visa in a cashless society, they might also consider bitcoin.


you are wrong.

the point of mining is to secure the blockchain and process blocks.

<<<
Reaction thermochemistry (calculated, gas phase, 298.15 K, machine-learned potential, ±2 kJ/mol)

reaction	type	heat of reaction (kJ/mol)
CC(=O)OCCCCO + methane, C = 1-propanol, CCCO + ethyl acetate, CCOC(C)=O	exchange of groups with methane	12
CC(=O)OCCF + chlorine, ClCl = CC(=O)OCC(F)Cl + hydrogen chloride, Cl	chlorination of a saturated carbon	-127
CC(=O)OCC[N+](=O)[O-] + 3 hydrogen, [H][H] = CC(=O)OCCN + 2 water, O	reduction of the nitro group with hydrogen	-436
CC(C)(C)CCC#N + water, O = CC(C)(C)CCC(N)=O	addition of water to the C≡N bond	-69
CC(C)(C)CCC(=O)O + chlorine, ClCl = CC(C)(C)C(Cl)CC(=O)O + hydrogen chloride, Cl	chlorination of a saturated carbon	-125
CC(C)(C)CCCN + methane, C = ethane, CC + CC(C)CCCN	exchange of groups with methane	20
CC(C)(C)CCCO + chlorine, ClCl = CC(C)(C)CCC(O)Cl + hydrogen chloride, Cl	chlorination of a saturated carbon	-148
CC(C)(C)CCCl + chlorine, ClCl = CC(C)(CCl)CCCl + hydrogen chloride, Cl	chlorination of a saturated carbon	-120
CC(C)(C)CCN + methane, C = neopentane, CC(C)(C)C + ethylamine, CCN	exchange of groups with methane	4
CC(C)CCC(N)=O + water, O = CC(C)CCC(=O)O + ammonia, N	hydrolysis of the C(=O)-N bond	2
CC(C)CCC=O + methylamine, CN = CN=CCCC(C)C + water, O	imine formation with methylamine	-20
CC(C)CCCO + methane, C = isobutane, CC(C)C + 1-propanol, CCCO	exchange of groups with methane	8

-----

Snake of single atoms of H, Na and O, Na4H4O4, calculated

Start (Å):
O (-0.03, -0.03, -0.15); H (0.89, 1.29, -0.07); Na (2.09, 2.11, 0.07); O (3.21, 1.15, 0.05); H (4.19, -0.15, 0.03); Na (4.96, -1.44, 0.03); O (6.32, -2.01, 0.03); H (7.36, -0.97, 0.01); Na (8.06, 0.34, 0.08); O (9.06, 1.72, -0.03); H (10.39, 1.90, -0.08); Na (11.53, 0.79, 0.10)

Relaxed: Na4H4O4
Energy released: 30.7 eV, ±2%

---

Stick-man of single atoms of S, S19

Start (Å):
S 2.43 0.03 -0.03
S 1.12 2.04 0.08
S -1.25 2.00 0.11
S -2.36 0.00 0.11
S -1.20 -2.09 0.07
S 1.20 -2.00 0.03
S -0.01 -4.71 -0.00
S 0.04 -7.16 -0.01
S 0.11 -9.54 -0.02
S -5.56 -3.02 0.04
S -3.29 -3.85 -0.02
S 3.49 -2.64 0.04
S 5.53 -1.25 0.09
S -3.98 -16.02 0.01
S -2.93 -14.08 -0.02
S -1.73 -12.29 -0.02
S 1.69 -12.29 0.09
S 2.84 -14.18 -0.03
S 3.96 -15.99 -0.06

Relaxed: S4, 3 S3 and 3 S2
Energy released: 394 kcal/mol, ±2%

Relaxed positions (Å):
S (0.92, -1.32, -0.39); S (0.26, -0.91, 1.35); S (-1.85, -1.08, 1.20); S (-2.18, -1.56, -0.61); S (-2.58, -5.08, 0.79); S (-0.66, -4.43, 0.33); S (-0.94, -6.26, 1.27); S (0.78, -9.47, 2.05); S (0.22, -9.68, 0.25); S (-4.56, -7.87, 1.71); S (-2.99, -8.92, 1.86); S (2.47, -6.50, 0.76); S (2.68, -4.74, 0.08); S (-2.45, -8.50, -1.82); S (-1.35, -6.95, -2.05); S (0.50, -7.26, -2.45); S (4.12, -7.58, -2.37); S (3.56, -9.26, -1.65); S (4.16, -9.68, 0.12)

-----

Proton affinities of C=CC(OC=N)c1ccco1, computed (gas phase, 298.15 K, ±2 kJ/mol)

ion formed: atom | proton affinity (kJ/mol)
C=CC(OC=[NH2+])c1ccco1: N | 943
>>>

the point of mining is not to profit.

if miners are not profiting, the will stop mining, until it becomes profitable again, and it will resume.

>the strongest chain is the only chain, read the whitepaper

nigga this shit is my career. there are several chains, some that have greater hashrates than bitcoins at times.

you are suggesting that people only mine for profit which is stupid.

plenty of people mine at a loss for speculative reasons.

you are saying that a system of usury creditism is more sustainable than bitcoin.

i can't refute that because its only 2017, but if you think the current system is 'working', then you've fooled yourself

There's no physical coins. At best you can put a wallet address and passcode on physical medium and say this is 'X bitcoin'.

But you'd still need to login and move to your own wallet to know it was legit.

and what would that enable them to do?

get every bitcoin that gets mined

No coin is "backed on" anything since the Bretton Woods Agreements.

Who do you think owns Bitcoin, then?

explain to me how having 51% hashrate power enables you to solve 100% of the blocks

bitcoin is 'owned' by people who have access to bitcoins, most usually those individuals and organizations that control keys that the blockchain says hold coins

You may suck at your career. Mine is rick management, btw.

The mining function explicitly intends to exploit the individual profit motive. When you have botnets getting electricity for free you have a far greater likelihood a simple majority of mining power will fall into the hands of a oligarchy of botnet operators.

Thus when mining is not profitable, your bitcoins are in fact at greater risk than when mining is profitable.

Paying Brinks drivers $30/hr as opposed to $10 is required to maintain their level of security. This is no different.


It's our chance guys

>rick management

wew lad.

I also do Risk Managment/Risk Transformation.
Buying bitcoin now is the biggest financial risk management action you can take, and the most successful people in finance are doing just that- despite what they say.

with 51% of all the compute power you acomplish several things
>destroy confidence in bitcoin
>fake/and reverse transactions aka double spend
>block other mining pools from mining

*Nixon shock

That's not even true. The blockchain is entirely worthless without mining activity. The three pieces all depend on one another.

To put this in realpolitik terms: The holders of Bitcoin are both the 'consumers' or 'users', the miners are the 'workers', the code itself is the 'capital' and the programmers are 'management'.

i'm doing just fine thanks.

okay i can understand your point that being essentially backed by electricity can lead to mining centralisation

is there a better idea for acquiring proof of work? or is there a better method to authenticate a distributed database than proof of work?

these systems are seven years old.

already the idea of centralised mining occurring due to electricity disparity sounds more fixable than a closed sect of ancient families based on ethnic and religious heredity

but good points

Fuck you are dumb. You think a typo makes you smart.

You don't do shit but shill buttcoin. I was like you once. Now I know it's utterly unthinkable a gen 1 cryptocurrency could ever become the some kind of global standard.

But you're smart. How's that flip phone treating 'ya?

Bitcoins are real world party hats!

>double spend

Changing historical blocks, transactions locked in prior to the start of the attack, would be extremely difficult even in the event of a 51% attack. The further back the transactions are, the more difficult it would be to change them. It would be impossible to change transactions prior to a checkpoint, past which transactions are hard-coded into bitcoin's software.

The more adoption occurs, the harder majority attacks get

Wow, that a lot of projection from a little minded person. How's being proven wrong constantly effecting your testosterone production?

N/m- it's obvious

still a better conversation than what occurs on /biz/ kek

____________
# Vibrations of CN(C)[C@H](NC(F)F)C(=O)O, C5H10F2N2O2 (computed, gas phase, harmonic)

Frequencies (harmonic, cm-1): 34, 62, 75, 129, 152, 193, 242, 247, 275, 290, 360, 392, 433, 511, 546, 571, 601, 678, 730, 806, 827, 893, 962, 1061, 1071, 1073, 1121, 1157, 1165, 1192, 1205, 1208, 1241, 1313, 1321, 1396, 1401, 1418, 1427, 1447, 1479, 1491, 1506, 1514, 1528, 1534, 1843, 3015, 3019, 3033, 3058, 3096, 3099, 3130, 3134, 3527, 3534
Zero-point energy: 105.5 kcal/mol
Entropy at 298.15 K (vibrations below 60 cm^-1 counted as 60): 443.9 J/(mol K)
Rotational constants (GHz): 1.423, 0.822, 0.618

-----

# Bond lengths and angles (computed, isolated molecules, atoms numbered as in the SMILES, hydrogens last)

## NS(=O)(=O)c1nsnc1/C(C#CNO)=N/O

bond: length (Å)
N1-S2: 1.622
S2=O3: 1.418
S2=O4: 1.421
S2-C5: 1.788
C5:N6: 1.317
N6:S7: 1.622
S7:N8: 1.620
N8:C9: 1.324
C9-C10: 1.474
C10-C11: 1.416
C11#C12: 1.209
C12-N13: 1.345
N13-O14: 1.427
C10=N15: 1.289
N15-O16: 1.384
C9:C5: 1.436

angle: value (degrees)
N1-S2-O3: 107.3
N1-S2-O4: 107.7
N1-S2-C5: 105.4
O3-S2-O4: 122.7
O3-S2-C5: 107.1
O4-S2-C5: 105.4
S2-C5-N6: 118.1
S2-C5-C9: 128.2
N6-C5-C9: 113.6
C5-N6-S7: 107.1
N6-S7-N8: 99.2
S7-N8-C9: 107.6
N8-C9-C10: 118.5
N8-C9-C5: 112.4

## NS(=O)(=O)c1oc(C(=O)NCC(=O)Nc2ncsn2)nc1O

bond: length (Å)
N1-S2: 1.620
S2=O3: 1.433
S2=O4: 1.417
S2-C5: 1.724
C5:O6: 1.371
O6:C7: 1.338
C7-C8: 1.495
C8=O9: 1.213
C8-N10: 1.349
N10-C11: 1.441
C11-C12: 1.520
C12=O13: 1.208
C12-N14: 1.390
N14-C15: 1.376
C15:N16: 1.370
N16:C17: 1.305
C17:S18: 1.700
S18:N19: 1.649
C7:N20: 1.301
N20:C21: 1.371
C21-O22: 1.325
C21:C5: 1.366
N19:C15: 1.315

angle: value (degrees)
N1-S2-O3: 107.0
N1-S2-O4: 106.1
N1-S2-C5: 108.4
O3-S2-O4: 122.6
O3-S2-C5: 101.6
O4-S2-C5: 110.4
S2-C5-O6: 122.6
S2-C5-C21: 129.3
O6-C5-C21: 108.1
C5-O6-C7: 103.5
O6-C7-C8: 117.8
O6-C7-N20: 115.5
C8-C7-N20: 126.7
C7-C8-O9: 121.7

## NS(=O)(=O)c1occc1Cl

bond: length (Å)
N1-S2: 1.626
S2=O3: 1.419
S2=O4: 1.419
S2-C5: 1.749
C5:O6: 1.361
O6:C7: 1.355
C7:C8: 1.354
C8:C9: 1.429
C9-Cl10: 1.700
C9:C5: 1.363

angle: value (degrees)
N1-S2-O3: 107.0
N1-S2-O4: 106.1
N1-S2-C5: 106.3
O3-S2-O4: 123.5
O3-S2-C5: 105.8
O4-S2-C5: 107.1
S2-C5-O6: 116.1
S2-C5-C9: 134.0
O6-C5-C9: 109.9
C5-O6-C7: 106.9
O6-C7-C8: 111.1
C7-C8-C9: 105.7
C8-C9-Cl10: 124.9
C8-C9-C5: 106.5

## NS(=O)(=O)c1onnc1N[C@@H](F)c1ccccc1

bond: length (Å)
N1-S2: 1.618
S2=O3: 1.425
S2=O4: 1.417
S2-C5: 1.741
C5:O6: 1.347
O6:N7: 1.405
N7:N8: 1.260
N8:C9: 1.379
C9-N10: 1.373
N10-C11: 1.422
C11-F12: 1.399
C11-C13: 1.506
C13:C14: 1.394
C14:C15: 1.389
C15:C16: 1.391
C16:C17: 1.389
C17:C18: 1.392
C9:C5: 1.360
C18:C13: 1.391

angle: value (degrees)
N1-S2-O3: 107.2
N1-S2-O4: 106.6
N1-S2-C5: 106.9
O3-S2-O4: 123.2
O3-S2-C5: 103.3
O4-S2-C5: 108.7
S2-C5-O6: 120.7
S2-C5-C9: 130.6
O6-C5-C9: 108.6
C5-O6-N7: 105.9
O6-N7-N8: 109.1
N7-N8-C9: 110.3
N8-C9-N10: 122.1
N8-C9-C5: 106.1

## NS(=O)(=O)c1sncc1[C@@H](COC(F)F)OC(F)(F)F

bond: length (Å)
N1-S2: 1.625
S2=O3: 1.425
S2=O4: 1.425
S2-C5: 1.754
C5:S6: 1.703
S6:N7: 1.633
N7:C8: 1.320
C8:C9: 1.416
C9-C10: 1.499
C10-C11: 1.527
C11-O12: 1.430
O12-C13: 1.347
C13-F14: 1.364
C13-F15: 1.351
C10-O16: 1.443
O16-C17: 1.342
C17-F18: 1.335
C17-F19: 1.324
C17-F20: 1.333
C9:C5: 1.377

angle: value (degrees)
N1-S2-O3: 109.1
N1-S2-O4: 107.1
N1-S2-C5: 104.3
O3-S2-O4: 122.2
O3-S2-C5: 107.3
O4-S2-C5: 105.4
S2-C5-S6: 119.2
S2-C5-C9: 131.3
S6-C5-C9: 109.5
C5-S6-N7: 95.1
S6-N7-C8: 109.6
N7-C8-C9: 116.9
C8-C9-C10: 122.5
C8-C9-C5: 109.0
____________
-- end --

Bitcoin is just internet gold without the benefit of being made out of actual subatomic particles held together by strong nuclear force. It's just numbers in a ledger. Jews are masters of taking over that shit. I think they developed blockchain tech in the first place. It's a NWO dream currency.

describe to me the attributes of a system of money that would uncucked from Jewish Illuminati.

Price of bitcoin would be frozen until civilization resumes, at which point many coins may be lost and the price my significantly increase as demand returns.

>do this
>suddenly a mysterious virus attacks the exchanges and governments demanding crypto payments
>non state chains outlawed

You know this is whats going to happen

The hypothetical 51% attack allows them to rewrite the ledger any way they see fit, however, the value of bitcoin would be destroyed in such an event where the rules are violated.

Literally gold and silver directly.
No Jew certificates that start out being convertible to gold and silver but turn into pure fiat when they print too much.

It hasn't come to me yet.

But the whole flaw with 'proof of work' is it's actually 'proof of purchase/theft'. You purchase or steal processing power. You purchase or steal electricity.

The only thing keeping the system 'honest' right now is the deep desire for the bitcoin elite to maintain the source of their own wealth. Perhaps that will be enough. But we all know they're no match for the 'real' elite. The entire Bitcoin economy is probably worth less than Soros' checking account.

Daily reminder anyone that used bitcoins should be shot. They enable terrorist to thrive, pedos to continue buying up children and drug loards poisoning our people. Hell since it supports pedos, get lawmkers to track down everyone that used it and get pedo supporters raped in prison.

Bitcoin will have zero value if things really go bad and things collapse
Paper money at least has value as toilet paper or for starting fires

If Bitcoin is ever a real threat to the bankers, the government will just ban it with justifications such as its used mainly by scammers or drug dealers for money laundering

Then they will release their own official fully controlled crypto currency and make all others illegal, with serious fines or jail time for using them

>buying bitcoin
>not buying litecoin, etherium, ripple, etc

You haven't proven shit.


what im saying is (((they))) control the distribution of precious metals because they own the mining companies and lobby the governments

if the argument is that (((they))) can also get their grip on the hashrate, then no i can't totally refute it because it is conjecture.

don't get me wrong tho, i would in fact gladly return to a pre-Nixon global economic environment.

(numbers from a calculation from elsewhere)
Conformers (computed, gas phase, atoms numbered as in the SMILES, hydrogens last, machine-learned potential, ±0.004 eV)

O=[N+]([O-])[C@]12CCCCC[C@@H]1NCCC2

conformer,shape,relative energy (eV)
1,O1-N2-C4-C5 -44°; N2 on C4 axial; C5 on C4 equatorial; C9 on C10 equatorial,0.000
2,O1-N2-C4-C5 -25°; N2 on C4 axial; C5 on C4 equatorial; C9 on C10 equatorial; hydrogen bond N11-H···O3 2.27 Å,0.057
3,O1-N2-C4-C5 72°; N2 on C4 axial; C5 on C4 equatorial; C9 on C10 equatorial,0.096
4,O1-N2-C4-C5 -109°; N2 on C4 axial; C5 on C4 equatorial; C9 on C10 equatorial,0.139
5,O1-N2-C4-C5 116°; N2 on C4 axial; C5 on C4 equatorial; C9 on C10 equatorial,0.151

C=C[C@]12CC[C@H]1CN(C(N)=O)CO2

conformer,shape,relative energy (eV)
1,C1-C2-C3-C4 112°; C7-N8-C9-N10 154°; N8-C9-N10-H24 -174°,0.000
2,C1-C2-C3-C4 -118°; C7-N8-C9-N10 174°; N8-C9-N10-H24 32°,0.027
3,C1-C2-C3-C4 -118°; C7-N8-C9-N10 -23°; N8-C9-N10-H24 -166°,0.050
4,C1-C2-C3-C4 -118°; C7-N8-C9-N10 -9°; N8-C9-N10-H24 173°,0.074
5,C1-C2-C3-C4 -133°; C7-N8-C9-N10 -152°; N8-C9-N10-H24 174°,0.086

C=C[C@]12CC[C@@H]1CN(C(N)=O)CO2

conformer,shape,relative energy (eV)
1,C1-C2-C3-C4 -121°; C7-N8-C9-N10 -165°; N8-C9-N10-H24 43°,0.000
2,C1-C2-C3-C4 -143°; C7-N8-C9-N10 13°; N8-C9-N10-H24 -25°,0.004
3,C1-C2-C3-C4 0°; C7-N8-C9-N10 1°; N8-C9-N10-H24 -26°,0.088
4,C1-C2-C3-C4 -116°; C7-N8-C9-N10 -26°; N8-C9-N10-H24 -167°,0.089

Cc1ccc(C#CCCC(=O)O)cc1

conformer,shape,relative energy (eV)
1,C7-C8-C9-C10 -180°; C8-C9-C10-O11 0°; C9-C10-O12-H24 -180°,0.000
2,C7-C8-C9-C10 178°; C8-C9-C10-O11 -1°; C9-C10-O12-H24 180°,0.000
3,C7-C8-C9-C10 -69°; C8-C9-C10-O11 -23°; C9-C10-O12-H24 178°,0.017
4,C7-C8-C9-C10 59°; C8-C9-C10-O11 -128°; C9-C10-O12-H24 -179°,0.035
5,C7-C8-C9-C10 180°; C8-C9-C10-O11 0°; C9-C10-O12-H24 0°,0.204

Cc1ccc([C@H]2CCC=C[C@H]2CF)cc1

conformer,shape,relative energy (eV)
1,C4-C5-C6-C7 148°; C10-C11-C12-F13 64°,0.000
2,C4-C5-C6-C7 -40°; C10-C11-C12-F13 64°,0.000
3,C4-C5-C6-C7 -80°; C10-C11-C12-F13 -66°,0.021
4,C4-C5-C6-C7 155°; C10-C11-C12-F13 -156°,0.060
5,C4-C5-C6-C7 -80°; C10-C11-C12-F13 49°,0.134

Cc1ccc([C@H]2CCC=C[C@@H]2CF)cc1

conformer,shape,relative energy (eV)
1,C4-C5-C6-C7 -64°; C10-C11-C12-F13 62°,0.000
2,C4-C5-C6-C7 -93°; C10-C11-C12-F13 170°,0.040
3,C4-C5-C6-C7 82°; C10-C11-C12-F13 56°,0.076
4,C4-C5-C6-C7 -63°; C10-C11-C12-F13 173°,0.087
(end of the data)

i have alts mostly eth
idk why tho nothing ever happens

i only got into alts so i could get monero to use on the johnny depp webb

If bitcoins are so great, give me a couple of bitcoins.
>your smart ass comment here

rest my case............